David P Bird wrote:No solving passes are needed. Instead a static logic table is composed for all the 2-digit UAs as previously described.
Next comes a table of results. The article continues afterwards.
~~~
Crystal structures of Li2VHP2O8 (calculated, ±2 kcal/mol)

A) P2_1, 138.8 Å³ per formula unit, energy above the lowest 0.0 kcal/mol; a = 4.793 Å, b = 7.983 Å, c = 7.470 Å, β = 103.8 °
   Li: 5 O at 1.91–2.39 Å
   V: 6 O at 1.95–2.06 Å
   P: 4 O at 1.51–1.57 Å
   H: 1 O at 1.03 Å
   O: 1 P at 1.51–1.57 Å, 1 to 2 Li at 1.91–2.39 Å, 0 to 1 V at 1.95–2.06 Å, 0 to 1 H at 1.03 Å

B) P-1, 147.8 Å³ per formula unit, energy above the lowest 16.7 kcal/mol; a = 4.745 Å, b = 7.900 Å, c = 8.509 Å, α = 98.8 °, β = 102.2 °, γ = 103.9 °
   Li: 4 O at 1.86–2.19 Å
   V: 6 O at 1.95–2.19 Å
   P: 4 O at 1.49–1.61 Å
   H: 1 O at 1.00 Å
   O: 1 P at 1.49–1.61 Å, 0 to 2 Li at 1.86–2.19 Å, 0 to 1 V at 1.95–2.19 Å, 0 to 1 H at 1.00 Å

Relaxed crystal structure (±5 kJ/mol per atom)

VH10NSO9
Space group P2_1 (No. 4), 44 atoms in the conventional cell
Cell: a = 6.216 Å, b = 9.807 Å, c = 6.609 Å, β = 108.02 °
V ×2 at 0.1146 0.9973 0.3807
H ×2 at 0.8164 0.7646 0.7495
H ×2 at 0.2649 0.2147 0.6861
H ×2 at 0.3918 0.3467 0.0652
H ×2 at 0.9026 0.1523 0.7291
H ×2 at 0.6753 0.2237 0.7712
H ×2 at 0.4704 0.8551 0.6987
H ×2 at 0.8834 0.1658 0.9754
H ×2 at 0.7204 0.0545 0.8038
H ×2 at 0.9665 0.2633 0.3288
H ×2 at 0.2989 0.0838 0.8184
S ×2 at 0.4240 0.5047 0.7293
N ×2 at 0.7949 0.1490 0.8187
O ×2 at 0.3777 0.3674 0.2039
O ×2 at 0.8271 0.3606 0.4683
O ×2 at 0.5668 0.5447 0.5939
O ×2 at 0.9611 0.4378 0.8581
O ×2 at 0.8105 0.0343 0.4107
O ×2 at 0.7968 0.6233 0.3142
O ×2 at 0.5532 0.8586 0.2231
O ×2 at 0.9420 0.7073 0.7356
O ×2 at 0.5207 0.0866 0.0798
Volume 191.6 Å³ per formula unit, formation energy -2734 kJ/mol

Relaxed crystal structure (±1.2 kcal/mol per atom)

VH5PO7
Space group P2_1/c (No. 14), 56 atoms in the conventional cell
Cell: a = 7.505 Å, b = 7.341 Å, c = 9.446 Å, β = 95.70 °
V ×4 at 0.4760 0.1440 0.2445; neighbours 6 O at 1.61–2.28 Å
P ×4 at 0.7217 0.1515 0.9899; neighbours 4 O at 1.51–1.58 Å
H ×4 at 0.0436 0.3280 0.1578; neighbours 1 O at 0.97 Å
H ×4 at 0.1356 0.4810 0.2562; neighbours 1 O at 0.98 Å
H ×4 at 0.3203 0.0133 0.4561; neighbours 1 O at 0.98 Å
H ×4 at 0.1701 0.0249 0.3273; neighbours 1 O at 0.98 Å
H ×4 at 0.9742 0.1650 0.8982; neighbours 1 O at 0.99 Å
O ×4 at 0.6986 0.1335 0.1477; neighbours 1 P at 1.52 Å, 1 V at 1.98 Å
O ×4 at 0.6222 0.3196 0.9275; neighbours 1 P at 1.53 Å, 1 V at 1.97 Å
O ×4 at 0.6738 0.9803 0.9068; neighbours 1 P at 1.51 Å, 1 V at 1.95 Å
O ×4 at 0.9288 0.1896 0.9908; neighbours 1 H at 0.99 Å, 1 P at 1.58 Å
O ×4 at 0.2798 0.0835 0.3710; neighbours 2 H at 0.98 Å, 1 V at 2.04 Å
O ×4 at 0.4293 0.1460 0.7078; neighbours 2 V at 1.61–2.28 Å
O ×4 at 0.0254 0.4117 0.2344; neighbours 2 H at 0.97 Å
Volume 129.5 Å³ per formula unit, formation energy -578 kcal/mol

Relaxed crystal structures

V3H4O8
Space group P1 (No. 1), 15 atoms in the conventional cell
Cell: a = 3.835 Å, b = 6.538 Å, c = 6.986 Å, α = 89.77 °, β = 89.74 °, γ = 89.46 °
V ×1 at 0.7751 0.5088 0.9327; neighbours 6 O at 1.60–2.33 Å
V ×1 at 0.7813 0.6157 0.4286; neighbours 5 O at 1.63–1.96 Å
V ×1 at 0.2815 0.3726 0.6400; neighbours 5 O at 1.66–1.96 Å
H ×1 at 0.0410 0.1439 0.0532; neighbours 1 O at 0.96 Å
H ×1 at 0.7537 0.0285 0.9490; neighbours 1 O at 0.97 Å
H ×1 at 0.9904 0.9896 0.4639; neighbours 1 O at 0.99 Å
H ×1 at 0.5786 0.9944 0.4591; neighbours 1 O at 0.99 Å
O ×1 at 0.8079 0.1606 0.0043; neighbours 2 H at 0.96 Å, 1 V at 2.33 Å
O ×1 at 0.7676 0.7524 0.9073; neighbours 1 V at 1.60 Å
O ×1 at 0.7828 0.5058 0.2194; neighbours 2 V at 1.63–2.00 Å
~~~
The previously described 2-digits UA are formed after N-1 and N-2 solving passes, aren't they?
Actually I have no idea how exactly you will obtain them.
David P Bird wrote:When these are sorted in order of the number of potential clues they contain, the first ones in the list will be those that only contain one clue which will identify the essential clues.
These will automatically be covered first by the generating algorithm so require no special treatment*.
As and when essential clues are located it's possible to prune the table so that any UAs containing them are removed. This would also eliminate any clues that only existed together with one of these essential clues (and hence would be always be redundant). Although this wouldn't effect the results, it would reduce the loop count in the generating code and make it run faster.
You might want to remove the forbidden clues (those not in the initial puzzle) from all UA. This results in less branches later. This also results that "the number of the potential clues they contain" is the UA size.
David P Bird wrote:If a unique solution is found, a redundancy check is made for any redundant clues.
There is no way to achieve redundant clue if each of the added clues hits a UA not previously hit by other clue. [Edit: this is wrong]
Pasted in at this point: a data listing
/*
# Crystal structures (calculated, machine-learned potential, ±5 kJ/mol per atom)

CsRb2InF6
Space group Fm-3m (No. 225), 40 atoms in the conventional cell
Cell: a = 9.578 Å
Cs ×4 at 0.5000 0.5000 0.5000
Rb ×8 at 0.2500 0.2500 0.7500
In ×4 at 0.5000 0.5000 0.0000
F ×24 at 0.2146 0.0000 0.0000
Volume 219.7 Å³ per formula unit, formation energy -2776 kJ/mol
Same arrangement of atoms: CsRb2AsF6, K2TlGaF6, K2HgInF6

Yb2Fe3Si5
Space group P4/mnc (No. 128), 40 atoms in the conventional cell
Cell: a = 10.317 Å, c = 5.389 Å
Yb ×8 at 0.0704 0.2361 0.5000
Fe ×8 at 0.3774 0.3557 0.5000
Fe ×4 at 0.0000 0.5000 0.2500
Si ×8 at 0.1772 0.6772 0.2500
Si ×4 at 0.0000 0.0000 0.2422
Si ×8 at 0.1813 0.4758 0.5000
Volume 143.4 Å³ per formula unit, formation energy -501 kJ/mol
Same arrangement of atoms: Ho2Mn3Si5, Er2Mn3Si5, Tm2Mn3Si5, U2Re3Si5

* * *

# Crystal structures of TmH2ClO2 (computed, ±0.9 kcal/mol)

a) P2_1/m, 69.0 Å³ per formula unit, relative energy 0.2 kcal/mol; a = 6.179 Å, b = 3.540 Å, c = 6.542 Å, β = 105.5 °
   Tm (0.281, 0.750, 0.110): 6 O at 2.30–2.36 Å, 2 Cl at 2.80 Å
   H (0.125, 0.250, 0.767): 1 O at 0.97 Å
   H (0.635, 0.250, 0.305): 1 O at 0.97 Å
   Cl (0.229, 0.250, 0.425): 2 Tm at 2.80 Å
   O (0.105, 0.250, 0.909): 1 H at 0.97 Å, 3 Tm at 2.30–2.36 Å
   O (0.544, 0.250, 0.160): 1 H at 0.97 Å, 3 Tm at 2.30–2.36 Å

b) Pnma, 68.8 Å³ per formula unit, relative energy 0.0 kcal/mol; a = 12.564 Å, b = 3.538 Å, c = 6.195 Å
   Tm (0.055, 0.750, 0.750): 6 O at 2.30–2.36 Å, 2 Cl at 2.80 Å
   H (0.153, 0.250, 0.048): 1 O at 0.97 Å
   H (0.883, 0.250, 0.691): 1 O at 0.97 Å
   Cl (0.213, 0.250, 0.612): 2 Tm at 2.80 Å
   O (0.080, 0.250, 0.998): 1 H at 0.97 Å, 3 Tm at 2.30–2.36 Å
   O (0.954, 0.250, 0.630): 1 H at 0.97 Å, 3 Tm at 2.30–2.36 Å
*/
(end of the data)
David P Bird wrote:If multiple solutions are found the current clue set is too small because one or more UAs with more than 2 digits have been left uncovered. In this case a virtual UA consisting of all the unused clues is inserted into the static logic table.
Such virtual UA are nothing more than non-minimal UA not previously found (such as 4-digits ones). I am not sure they would help. Moreover, why you want to add them to the static table being sure you are hitting them immediately so they must disappear from the same table(or somehow marked as already hit)? Maybe an effort to achieve more minimal UA at the start will be effective.
David P Bird wrote:I believe this system should handle clue sets that are a long way from being minimal but the number of alternative clue sets it will produce will be enormous. These could be limited by using a version of your clue masking system.
The masking system does exactly the same - never remove forced givens (essential clues) and never add forced non-givens (the non-givens in the initial non-minimal puzzle).
Now some theorems from me

What follows is numbers from a calculation that someone left in the page.
<<<
# J2Ir3Al9 (Cmcm), J = Ce, Nd, Sm, Dy, Ho, Tm and Lu (computed, ±5 kJ/mol per atom)

| compound | a (Å) | b (Å) | c (Å) | volume per formula unit (Å³) | J–Al distance (Å) | formation energy (kJ/mol) |
| --- | --- | --- | --- | --- | --- | --- |
| Ce2Ir3Al9 | 13.069 | 7.627 | 9.461 | 235.8 | 3.06 | -1207 |
| Nd2Ir3Al9 | 13.016 | 7.607 | 9.506 | 235.3 | 3.06 | -1195 |
| Sm2Ir3Al9 | 12.982 | 7.581 | 9.472 | 233.0 | 3.04 | -1201 |
| Dy2Ir3Al9 | 12.933 | 7.543 | 9.390 | 229.0 | 3.02 | -1208 |
| Ho2Ir3Al9 | 12.922 | 7.535 | 9.376 | 228.2 | 3.01 | -1207 |
| Tm2Ir3Al9 | 12.900 | 7.521 | 9.352 | 226.8 | 3.00 | -1188 |
| Lu2Ir3Al9 | 12.866 | 7.507 | 9.325 | 225.2 | 2.99 | -1168 |

* * *

# A2Mo2C3 (C2/m), A = Sm, Ho, Tm and Lu (±0.05 eV/atom)

compound  a (Å)   b (Å)  c (Å)  β (°)  volume per formula unit (Å³)  A–C distance (Å)  formation energy from the elements (eV/atom)
Sm2Mo2C3  11.386  3.394  5.754  105.8  107.0                         2.50              -0.325
Ho2Mo2C3  11.295  3.342  5.626  107.7  101.1                         2.40              -0.406
Tm2Mo2C3  11.257  3.325  5.589  108.5  99.2                          2.36              -0.416
Lu2Mo2C3  11.221  3.317  5.557  109.2  97.7                          2.34              -0.408
>>>
-- end --
1) Starting from a fixed solution grid and set of forced non-givens, every essential clue will hit a UA of size 1 if the forced non-givens are removed from the UA too.
2) The rules for MCN (maximal clique number, the number of mutually disjoint UA) are applicable to the reduced-size UA too.
Essentially you approach is a puzzle generator with fixed solution grid.
You might want to read carefully McGuire's article about "no 16-s exist". All these problems are discussed and somehow solved in his work.
The concept of "dead clues" is very powerful too. It avoids adding clues AB twice but in different order. It avoids any duplicates up to this part of the logic where known UA have to be hit.
For large search space (less "essential" clues, less forced non-givens, and more "floating" clues), all short UA for the grid could be found in the milliseconds by using McGuire's method, and later pruned and truncated.
For efficient algorithm of hitting the UA you may see Oracle's concept of bitmap indexes, used by McGuire (and gridchecker).